Only 4% of Your Life

Below is an edited version of an essay I wrote during my Junior year of High School that pretty much explains why I decided to go to Olin. I hope it’s entertaining, and maybe evokes some reflection or thoughts or something.

Pasted in at this point: a table of results
<<<
Torsional profiles of N#C[C@@H]1CC[C@@H]1[C@@H]1CO1 (calculated, isolated molecules, the rest relaxed at each angle, atoms numbered as in the SMILES, hydrogens last, ±0.4 kJ/mol)

{"c5_c6_c7_c8_angle_degrees": 0, "relative_energy_kj_per_mol": 18}
{"c5_c6_c7_c8_angle_degrees": 30, "relative_energy_kj_per_mol": 3}
{"c5_c6_c7_c8_angle_degrees": 60, "relative_energy_kj_per_mol": 2}
{"c5_c6_c7_c8_angle_degrees": 90, "relative_energy_kj_per_mol": 12}
{"c5_c6_c7_c8_angle_degrees": 120, "relative_energy_kj_per_mol": 8}
{"c5_c6_c7_c8_angle_degrees": 150, "relative_energy_kj_per_mol": 2}
{"c5_c6_c7_c8_angle_degrees": 180, "relative_energy_kj_per_mol": 5}
{"c5_c6_c7_c8_angle_degrees": 210, "relative_energy_kj_per_mol": 17}
{"c5_c6_c7_c8_angle_degrees": 240, "relative_energy_kj_per_mol": 20}
{"c5_c6_c7_c8_angle_degrees": 270, "relative_energy_kj_per_mol": 13}
{"c5_c6_c7_c8_angle_degrees": 300, "relative_energy_kj_per_mol": 21}
{"c5_c6_c7_c8_angle_degrees": 330, "relative_energy_kj_per_mol": 30}

* * *

Calculated enthalpies of homolysis (gas phase, 298.15 K, some bonds left out, from a machine-learned potential, ±0.6 kcal/mol):

**O=C(C=CCc1ccccc1)CBr**

| bond | radicals formed | enthalpy of homolysis (kcal/mol) |
| --- | --- | --- |
| C-C | O=[C]CBr + [CH]=CCc1ccccc1 | 97.2 |
| C-C | [CH]=CC(=O)CBr + [CH2]c1ccccc1 (benzyl radical) | 90.6 |
| C-C | [CH2]C=CC(=O)CBr + [c]1ccccc1 (phenyl radical) | 85.7 |
| C-C | O=[C]C=CCc1ccccc1 + [CH2]Br | 81.1 |
| C-Br | [CH2]C(=O)C=CCc1ccccc1 + [Br] (bromine atom) | 62.6 |
| C-H | O=C([C]=CCc1ccccc1)CBr + [H] (hydrogen atom) | 109.4 |
| C-H | O=C(C=[C]Cc1ccccc1)CBr + [H] (hydrogen atom) | 108.0 |
| C-H | O=C(C=C[CH]c1ccccc1)CBr + [H] (hydrogen atom) | 79.4 |
| C-H | O=C(C=CCc1[c]cccc1)CBr + [H] (hydrogen atom) | 112.8 |
| C-H | O=C(C=CCc1c[c]ccc1)CBr + [H] (hydrogen atom) | 112.8 |
| C-H | O=C(C=CCc1cc[c]cc1)CBr + [H] (hydrogen atom) | 113.0 |
| C-H | O=C([CH]Br)C=CCc1ccccc1 + [H] (hydrogen atom) | 93.1 |

**O=[N+]([O-])c1ccc(C2NC2OC(F)(F)F)cc1**

| bond | radicals formed | enthalpy of homolysis (kcal/mol) |
| --- | --- | --- |
| C-C | O=[N+]([O-])c1cc[c]cc1 + FC(F)(F)OC1[CH]N1 | 110.5 |
| C-O | O=[N+]([O-])c1ccc(C2[CH]N2)cc1 + [O]C(F)(F)F | 104.8 |
| C-F | O=[N+]([O-])c1ccc(C2NC2O[C](F)F)cc1 + [F] (fluorine atom) | 128.2 |
| C-H | O=[N+]([O-])c1[c]cc(C2NC2OC(F)(F)F)cc1 + [H] (hydrogen atom) | 115.7 |
| C-H | O=[N+]([O-])c1c[c]c(C2NC2OC(F)(F)F)cc1 + [H] (hydrogen atom) | 113.7 |
| C-H | O=[N+]([O-])c1ccc([C]2NC2OC(F)(F)F)cc1 + [H] (hydrogen atom) | 96.7 |
| N-H | O=[N+]([O-])c1ccc(C2[N]C2OC(F)(F)F)cc1 + [H] (hydrogen atom) | 99.7 |
| C-H | O=[N+]([O-])c1ccc(C2N[C]2OC(F)(F)F)cc1 + [H] (hydrogen atom) | 104.8 |

**COC(=O)NCCc1ccccc1**

| bond | radicals formed | enthalpy of homolysis (kcal/mol) |
| --- | --- | --- |
| C-O | [CH3] (methyl radical) + [O]C(=O)NCCc1ccccc1 | 87.3 |
| C-O | C[O] (methoxy radical) + O=[C]NCCc1ccccc1 | 99.6 |
| C-N | CO[C]=O + [NH]CCc1ccccc1 | 102.8 |
| C-N | COC([NH])=O + [CH2]Cc1ccccc1 | 97.9 |
| C-C | [CH2]NC(=O)OC + [CH2]c1ccccc1 (benzyl radical) | 72.8 |
| C-C | [CH2]CNC(=O)OC + [c]1ccccc1 (phenyl radical) | 104.6 |
| C-H | [CH2]OC(=O)NCCc1ccccc1 + [H] (hydrogen atom) | 99.0 |
| N-H | COC(=O)[N]CCc1ccccc1 + [H] (hydrogen atom) | 108.9 |
| C-H | COC(=O)N[CH]Cc1ccccc1 + [H] (hydrogen atom) | 94.0 |
| C-H | COC(=O)NC[CH]c1ccccc1 + [H] (hydrogen atom) | 91.9 |
| C-H | COC(=O)NCCc1[c]cccc1 + [H] (hydrogen atom) | 112.4 |
| C-H | COC(=O)NCCc1c[c]ccc1 + [H] (hydrogen atom) | 112.5 |
>>>

The United States of America is huge, and the number of colleges within it is enormous. Because of this, high school students spend days, weeks, even months feeling stressed out and terrified of their futures. The process of preparing for college is extremely scary because as much as we can speculate about connecting the dots of our long-term plans for our futures, we really haven’t got a clue what the world will look like even a single year from now. When it comes down to it, college applicants should try to realize that their life will not be completely determined by the next four years.
That being said, no human can deny the human factor of fear. It is natural to feel fear of the unknown, and the future is exactly that. The idealistic solution to fearing the future is to think only of the present moment, which is virtually impossible in contemporary society, especially within our education system. Educational opportunity relies heavily on planning for the future. It is therefore impossible to avoid fear. Another possible solution to this fear is to rely on the assumption that any school that is a good fit for you will accept you and any school that rejects you did so because they would have been a bad fit. But there’s a problem with that idea too, because for everyone to get all of their needs met by one college, there would have to be an entire unique college for every student. There is no college that has it all, and there is no student who will be able to follow all their dreams in four years.
I am glad I finally made this realization because it convinced me not to rule out art school as a legitimate option for college. It all began in a crowded subway station under the streets of Brooklyn, NY. My mom and I visited four liberal arts colleges on the East coast over the past 3 days, and now we were headed to Pratt Institute, the first art college I would ever see.
“I think we get off here…” I mumbled, squinting at a map.
A man in a blue windbreaker and a baseball cap eyed us, obviously eavesdropping.
“Are you going to Pratt?” he asked.
“Yes, we are!”
“I’m headed there too. I can take you there” said the man.
“Wow thanks! Do you work there or something?”
“Yes, I’m the head of admissions”.
The A-train pulled up to the yellow line and my mom and I looked at each other quickly, our eyes wide with incredulity, before following the man through the automatic sliding doors of the train. For the next 2 hours, in the train and then in his cozy office at Pratt, Mr. Swan talked to us about the ups and downs of college education, fine arts in the contemporary world, and the importance of industrial design and engineering. He never once directly complimented Pratt or placed Pratt or arts education in general above any other kind of education. His last words were “Just remember that the next four years will not determine your life”.
I cannot honestly say I loved Pratt very much after going on a campus tour. I certainly was expecting more aesthetically pleasing buildings from an art college. But for my first perspective of an art school, the concept was heaven. A school of 4,000 motivated kids who, unlike an astonishing number of high school students, actually wanted to go to class and learn. The way I see it, you have to be pretty darn crazy to want to go to a prestigious art school so why would you be there if you aren’t passionate?
My biggest concern with art school is that they do not seem to recognize the importance of the integration of sciences, such as physics and chemistry, with art. For example, an industrial design major could design an elegant car, but without integrating science into their education, they won’t understand the physics that are necessary when considering aerodynamics and mileage, or the chemistry that could influence progress towards renewable fuels. It seems clear to me that many art degrees are simply incomplete without certain scientific knowledge.
Humanity is evolving as a species, and as a thinking society. New problems cannot be solved by art or science alone, and education must evolve accordingly… wait this is totally true but it’s a different point than the one I’m trying to make here… Here we go. Undergrad college is literally only 4% of your life, so if life leads you somewhere else, or you end up wanting to do something totally unrelated, or you just hate everything about it, you’ll be totally fine. It’s just part of your journey, it’s not an end, and stagnation is the worst thing a human can do anyways so just relax and do something that makes you happy.

[a table of results, not part of this page]
# Reaction enthalpies from bond strengths, computed (isolated molecules, 298.15 K, bond dissociation enthalpies in kJ/mol, ±1.8 kJ/mol)

CP(C)C1C=C1 + S (hydrogen sulfide) -> SC1C=C1 + CPC; broken C-P in CP(C)C1C=C1 306.1, S-H in S (hydrogen sulfide) 380.5; formed C-S in SC1C=C1 318.9, P-H in CPC 335.3; ΔH 686.6 - 654.2 = 32.4 kJ/mol

CC(Br)CCN + C (methane) -> CC(N)CC(C)Br + [H][H] (hydrogen); broken C-H in CC(Br)CCN 384.9, C-H in C (methane) 438.0; formed C-C in CC(N)CC(C)Br 345.0, H-H in [H][H] (hydrogen) 435.4; ΔH 822.9 - 780.4 = 42.5 kJ/mol

[O-][N+]#CCF + C (methane) -> CCC#[N+][O-] + F (hydrogen fluoride); broken C-F in [O-][N+]#CCF 392.1, C-H in C (methane) 438.0; formed C-C in CCC#[N+][O-] 321.6, F-H in F (hydrogen fluoride) 570.3; ΔH 830.1 - 891.9 = -61.8 kJ/mol

N#CC[SiH2][N+](=O)[O-] + ClCl (chlorine) -> N#CC(Cl)[SiH2][N+](=O)[O-] + Cl (hydrogen chloride); broken C-H in N#CC[SiH2][N+](=O)[O-] 392.8, Cl-Cl in ClCl (chlorine) 242.0; formed C-Cl in N#CC(Cl)[SiH2][N+](=O)[O-] 284.2, H-Cl in Cl (hydrogen chloride) 431.1; ΔH 634.8 - 715.3 = -80.5 kJ/mol

-----

## Computed bond strengths (gas phase, 298.15 K, machine-learned potential, ±0.4 kcal/mol)

### COCC=NCC=O

{"bond": "C-H", "radicals_formed": "COC[C]=NCC=O + [H]", "bond_dissociation_enthalpy_kcal_per_mol": 97.6}
{"bond": "C-H", "radicals_formed": "[CH2]OCC=NCC=O + [H]", "bond_dissociation_enthalpy_kcal_per_mol": 96.8}
{"bond": "C-H", "radicals_formed": "COCC=NC[C]=O + [H]", "bond_dissociation_enthalpy_kcal_per_mol": 89.7}
{"bond": "C-C", "radicals_formed": "[CH2]OC + [CH]=NCC=O", "bond_dissociation_enthalpy_kcal_per_mol": 86.2}
{"bond": "C-O", "radicals_formed": "[CH3] + [O]CC=NCC=O", "bond_dissociation_enthalpy_kcal_per_mol": 84.0}
{"bond": "C-H", "radicals_formed": "CO[CH]C=NCC=O + [H]", "bond_dissociation_enthalpy_kcal_per_mol": 81.7}
{"bond": "C-H", "radicals_formed": "COCC=N[CH]C=O + [H]", "bond_dissociation_enthalpy_kcal_per_mol": 80.7}
{"bond": "C-O", "radicals_formed": "C[O] + [CH2]C=NCC=O", "bond_dissociation_enthalpy_kcal_per_mol": 72.7}
{"bond": "C-C", "radicals_formed": "[CH2]N=CCOC + [CH]=O", "bond_dissociation_enthalpy_kcal_per_mol": 70.5}
{"bond": "C-N", "radicals_formed": "COCC=[N] + [CH2]C=O", "bond_dissociation_enthalpy_kcal_per_mol": 66.7}

### COCC=NCCN

{"bond": "N-H", "radicals_formed": "COCC=NCC[NH] + [H]", "bond_dissociation_enthalpy_kcal_per_mol": 100.1}
{"bond": "C-H", "radicals_formed": "COC[C]=NCCN + [H]", "bond_dissociation_enthalpy_kcal_per_mol": 97.3}
{"bond": "C-H", "radicals_formed": "[CH2]OCC=NCCN + [H]", "bond_dissociation_enthalpy_kcal_per_mol": 96.7}
{"bond": "C-H", "radicals_formed": "COCC=NC[CH]N + [H]", "bond_dissociation_enthalpy_kcal_per_mol": 93.1}
{"bond": "C-N", "radicals_formed": "[CH2]CN=CCOC + [NH2]", "bond_dissociation_enthalpy_kcal_per_mol": 87.4}
{"bond": "C-H", "radicals_formed": "COCC=N[CH]CN + [H]", "bond_dissociation_enthalpy_kcal_per_mol": 87.3}
{"bond": "C-C", "radicals_formed": "[CH2]OC + [CH]=NCCN", "bond_dissociation_enthalpy_kcal_per_mol": 85.9}
{"bond": "C-O", "radicals_formed": "[CH3] + NCCN=CC[O]", "bond_dissociation_enthalpy_kcal_per_mol": 83.8}
{"bond": "C-H", "radicals_formed": "CO[CH]C=NCCN + [H]", "bond_dissociation_enthalpy_kcal_per_mol": 82.5}
{"bond": "C-N", "radicals_formed": "COCC=[N] + [CH2]CN", "bond_dissociation_enthalpy_kcal_per_mol": 76.8}
{"bond": "C-O", "radicals_formed": "C[O] + [CH2]C=NCCN", "bond_dissociation_enthalpy_kcal_per_mol": 73.1}

Never Out of Season Review

This is an apocalyptic nonfiction set in the present. Robert Dunn plaintively presents the problem of modern agriculture, and tells the story of the few scientists and projects hoping to save the world.
The problem, briefly:
We’re dependent, globally, on a few species of plants.
If any of them develops incurable pests or pathogens, society as we know it will likely die.
Key Takeaways
Dunn’s major point is that biodiversity is of critical importance. Basically, if one key crop species is infected or infested, unless we have already invested in finding alternative varietals of that crop (bananas, potatoes, rubber trees, coffee, cacao), we’ll experience massive global shortages, and the shortages might last indefinitely.
He argues with clear frustration that efforts to preserve and catalog biodiversity are underfunded and receive too little attention overall.
Like many environmental books, it’s written by a scientist who sounds scared and frustrated. Like most environmental authors, Dunn asks the reader to consider the long view. Rapid-producing monocultures mean short-term profit at the cost of global resilience.
Food Security
90% of nutrition globally comes from 15 species of plants.
Any given species of plant can be targeted by a pest, pathogen, fungus, etc. If that crop-killer works on one plant in a monoculture, it can take out the whole crop. The Irish Potato Famine is a prime example.
In order to produce the most product, most farms plant whatever one crop species creates the highest yield. Basically, biodiversity is disincentivized, because planting something other than the highest-yielding species is like throwing away money.
Modern Materials
Rubber comes from rubber trees, primarily in Southeast Asia, usually planted close together.
Brazil has had rubber tree plantations, but there is a pathogen there that attacks rubber trees. If that pathogen reaches Southeast Asia, rubber on Earth will become a scarce resource within a year.
There are a lot of stories like this in the book, making the point again and again that our situation is precarious.
If something starts killing one of our major crop species, pandemic is likely, and we don’t have alternatives at the ready.
Dunn also cites a decline in public funding for the study of crop diversity, insects, and pathogens. We have some seed banks, but not a lot of libraries, databases, or staffed laboratories. The situation is worsening rather than improving.
What can we do?
In Michael Pollan’s New York Times essay “Why Bother?”, he relates his reaction of letdown and disbelief at the end of “An Inconvenient Truth”, when the viewer is asked to contribute by changing lightbulbs:
“The immense disproportion between the magnitude of the problem Gore had described and the puniness of what he was asking us to do about it was enough to sink your heart.”
Dunn’s book has the same disproportionately small ask. Like Pollan, he advises the reader to plant a garden– then participate in adding to our digital databases through citizen science:
Citizen Science Projects
Plant Village is a database and forum for the sharing of crop health information.
Students Discover is a set of lesson plans for kids to track plants, pests, and pollinators in backyards and schoolyards.
Citizen science is cool; cataloguing bugs and plants is a genuine contribution to the field of biodiversity.
Is that all?
The real ask is implicit– here’s what Dunn is not asking:
Create political pressure to increase funding for studies of biodiversity. At a town hall, I asked my representative why climate change was not on her slate of priorities. She told me frankly that she doesn’t hear about it much from constituents. If you want your representative to represent you, tell them what you need!
Make plant genetics or pathogen study into your passion and crusade– become a researcher. Dunn points out that there are fewer than ten specialists globally for each of several major food crop types. So, one more researcher can have a huge impact.
However, assuming you’re not up for a major lifestyle change, an account on iNaturalist is a nice way to turn nature walks into scientific data collection expeditions! There is a shortage of data, so citizen science really is worthwhile for this application.


Talk to anyone who studied at NUS (National University of Singapore) and you’ll soon see why Singapore has all the right ingredients for a memorable study away experience. From academic excellence to cultural diversity, it’s no wonder that over a dozen Olin students have studied in Singapore at NUS. It explains why NUS students want to come to Boston and study at Olin – we have so much in common!
Singapore is as a global commerce, finance, transport and education hub and considered the most ‘technology-ready’ nation by the World Economic Forum. Singapore has a unique blend of the East and the West, the old and the new: it is clean, has great roads, transportation, airports, and a cosmopolitan life. Yet the basic eastern values and culture are also evident in the lifestyle of the people who inhabit this small island city-state in Southeast Asia. The blending of so many cultures (Chinese, Malay, Indian, and Eurasian) offers a unique worldview for both residents and visiting students and scholars.
The multicultural population of Singapore is well known for its friendliness. Students from the US quickly acclimate to life here thanks to the prevalence of English — spoken by a full 75 percent of its population. In fact, English is Singapore’s official educational language. Besides being a diverse and beautiful place to study, it is also extremely safe. Singapore has strict drug laws which has resulted in very low crime rates. The city streets are clean and secure as is the public transportation system. Singapore is second only to Tokyo for the World’s Safest Cities according to TripAdvisor.
Singapore is also known as the city that never sleeps. The city is alive with people and activities throughout the day and well into evening. Night owls in particular will love life here, where shops, restaurants and other attractions remain open way into the wee hours. NUS exchange student Hong Giap Tee speaks highly of the fusion of local cultures in Singapore’s cuisine, and recommends that visiting students experience it. If you decide to study at NUS, the school pairs international and exchange students with local students who can introduce you to many aspects of the cultural life of Singapore, including delicious Singaporean fare!
If you’d like to learn more about Singapore, let us know and we can connect you with our Global Ambassadors (students who have lived or studied in Singapore). If you want to explore a semester abroad at NUS, email

[calculated results, not part of this article]
Geometry and vibrations (calculated, gas phase, Å, at the energy minimum)

**O[C@H](c1cnsc1)[C@H]1CCCC[C@@H]2CCC[C@@H]21, C14H21NOS**

Frequencies (harmonic, cm-1): 28, 54, 57, 78, 108, 168, 179, 197, 237, 250, 266, 304, 318, 328, 337, 371, 421, 442, 464, 506, 519, 567, 585, 624, 643, 692, 734, 778, 808, 823, 840, 844, 859, 868, 881, 882, 905, 941, 949, 965, 971, 997, 1009, 1025, 1040, 1053, 1070, 1080, 1104, 1120, 1128, 1144, 1152, 1179, 1210, 1218, 1237, 1240, 1250, 1260, 1274, 1288, 1307, 1318, 1325, 1328, 1338, 1344, 1350, 1356, 1373, 1385, 1390, 1394, 1398, 1404, 1410, 1417, 1438, 1486, 1487, 1492, 1494, 1496, 1501, 1513, 1568, 3002, 3010, 3012, 3016, 3017, 3020, 3026, 3028, 3033, 3035, 3039, 3054, 3060, 3068, 3089, 3091, 3095, 3103, 3196, 3247, 3831
Zero-point energy: 209.1 kcal/mol
Entropy at 298.15 K (vibrations below 60 cm^-1 counted as 60): 521.3 J/(mol K)
Rotational constants (GHz): 0.648, 0.288, 0.243

38
C14H21NOS
H 3.11 -0.16 -2.45
H -3.22 0.32 -0.77
H -1.10 1.76 -2.42
H -1.05 -1.10 -1.34
H 1.93 0.02 1.89
H 0.06 -0.49 3.41
N 2.12 -3.88 0.12
O 2.23 0.18 -2.26
C 0.18 0.55 3.09
H 1.47 -2.37 -3.00
H -2.76 2.17 0.90
C 1.01 0.59 1.81
H 0.59 1.38 -0.84
C -1.62 0.85 -2.09
C -2.61 1.20 -0.99
C -0.57 -0.19 -1.72
H 0.62 1.11 3.91
H -2.07 -0.23 1.20
H 2.54 0.10 -0.22
C -1.16 1.12 2.62
H -3.29 1.96 -1.37
C 1.85 -0.29 -0.97
H -2.17 0.49 -2.96
H 1.27 1.62 1.57
C -1.36 0.60 1.18
H 2.34 -2.15 1.23
C 0.46 0.31 -0.69
C 0.04 0.05 0.75
C 1.68 -2.64 -1.98
C 1.88 -1.79 -0.92
C -1.98 1.69 0.31
H -0.04 -0.47 -2.63
C 2.14 -2.57 0.25
H -1.24 2.47 0.10
H -0.01 -1.04 0.88
H -1.09 2.21 2.60
H -1.99 0.86 3.27
S 1.80 -4.25 -1.45

**O[C@H](c1cnsc1)c1c2c(cc3c1CCN3)CCCC2, C16H18N2OS**

Frequencies (harmonic, cm-1): 23, 36, 48, 72, 115, 141, 158, 173, 187, 220, 236, 250, 277, 302, 317, 345, 359, 390, 424, 452, 471, 495, 520, 571, 585, 605, 616, 645, 657, 688, 714, 758, 770, 785, 804, 814, 833, 846, 870, 873, 894, 904, 908, 930, 951, 964, 985, 993, 1046, 1059, 1081, 1094, 1096, 1106, 1114, 1139, 1161, 1192, 1201, 1209, 1230, 1240, 1245, 1253, 1280, 1285, 1300, 1317, 1335, 1344, 1352, 1369, 1371, 1375, 1386, 1397, 1416, 1421, 1439, 1477, 1482, 1487, 1490, 1497, 1507, 1512, 1529, 1578, 1637, 1661, 3002, 3002, 3014, 3023, 3029, 3046, 3050, 3060, 3070, 3084, 3087, 3111, 3121, 3165, 3192, 3254, 3587, 3833
Zero-point energy: 197.9 kcal/mol
Entropy at 298.15 K (vibrations below 60 cm^-1 counted as 60): 550.6 J/(mol K)
Rotational constants (GHz): 0.438, 0.245, 0.186

38
C16H18N2OS
C -2.24 -0.22 0.75
H -0.46 -0.73 2.35
C 0.61 -2.86 0.51
C -2.55 1.40 -1.72
N 1.18 -4.05 0.44
C -0.07 1.62 -1.81
C -3.68 1.19 -0.72
N 2.43 1.78 -1.82
C 1.37 0.62 -0.15
H -0.14 -2.60 -0.23
H -2.04 -1.26 1.04
H 3.13 1.28 0.88
H 1.10 0.92 2.82
C 1.03 -2.01 1.57
H -2.56 2.42 -2.11
H -2.40 0.32 1.68
H 4.40 1.40 -1.16
H -2.72 0.74 -2.58
C 1.19 1.36 -1.32
H 2.52 -2.25 3.16
C -1.03 0.35 0.03
H -4.64 1.28 -1.22
H -4.37 -0.42 0.56
H 2.47 1.87 -2.83
C -1.19 1.11 -1.14
S 2.28 -4.18 1.66
C 0.27 0.14 0.54
C 3.44 0.90 -1.23
H -0.21 2.21 -2.71
H 3.57 -0.01 -1.83
C 0.49 -0.63 1.83
O 1.41 0.02 2.70
C 2.85 0.54 0.13
H -3.64 1.96 0.05
H -3.47 -0.94 -0.86
C -3.51 -0.18 -0.08
H 3.17 -0.44 0.49
C 1.99 -2.64 2.31

**O[C@H](c1conn1)[C@H]1Cc2nncnc2CS1, C9H9N5O2S**

Solar-powered ‘supertrees’ in the Gardens by the Bay in a world-class nature park in Singapore

This temple is located on one of the off-shore Islands surrounding Singapore. Some of the islands feel as though you travelled 30-40 years into the past.